Material.
## Relaxed crystal structures (calculated, from a machine-learned potential, ±0.05 eV/atom)

Mg6WC
Space group P1 (No. 1), 16 atoms in the conventional cell
Cell: a = 5.456 Å, b = 5.777 Å, c = 10.848 Å, α = 79.84 °, β = 78.35 °, γ = 64.16 °
Mg ×1 at 0.5862 0.7648 0.5086
Mg ×1 at 0.5525 0.2604 0.5922
Mg ×1 at 0.8239 0.2994 0.0548
Mg ×1 at 0.9099 0.8163 0.9237
Mg ×1 at 0.0506 0.8062 0.6557
Mg ×1 at 0.9615 0.3207 0.7496
Mg ×1 at 0.4121 0.3306 0.8764
Mg ×1 at 0.3634 0.8239 0.0537
Mg ×1 at 0.0898 0.8947 0.3397
Mg ×1 at 0.1239 0.3265 0.4462
Mg ×1 at 0.1456 0.4486 0.1805
Mg ×1 at 0.6272 0.9433 0.2280
W ×1 at 0.4680 0.8468 0.7784
W ×1 at 0.6144 0.4271 0.3146
C ×1 at 0.6588 0.5754 0.8965
C ×1 at 0.6122 0.1152 0.4014
Volume 149.9 Å³ per formula unit, formation energy 0.287 eV/atom

Dy3Fe2Si3
Space group Cmcm (No. 63), 32 atoms in the conventional cell
Cell: a = 4.081 Å, b = 10.440 Å, c = 13.586 Å
Dy ×8 at 0.0000 0.4193 0.1127
Dy ×4 at 0.5000 0.3662 0.7500
Fe ×8 at 0.5000 0.2153 0.4197
Si ×8 at 0.0000 0.1212 0.0399
Si ×4 at 0.0000 0.1755 0.7500
Volume 144.7 Å³ per formula unit, formation energy -0.677 eV/atom

SrMg14Cd
Space group P-6m2 (No. 187), 16 atoms in the conventional cell
Cell: a = 6.541 Å, c = 10.450 Å
Sr ×1 at 0.0000 0.0000 0.0000
Mg ×3 at 0.0144 0.5072 0.0000
Mg ×3 at 0.9912 0.4956 0.5000
Mg ×6 at 0.1683 0.8317 0.2643
Mg ×2 at 0.6667 0.3333 0.2399
Cd ×1 at 0.0000 0.0000 0.5000
Volume 387.1 Å³ per formula unit, formation energy 0.032 eV/atom
Same arrangement of atoms: Mg14HfAl, Mg14HfBi, Mg14CeHf, Mg14AlSi

Li4Co2MnO7
Space group P1 (No. 1), 28 atoms in the conventional cell
Cell: a = 2.820 Å, b = 9.498 Å, c = 9.638 Å, α = 66.68 °, β = 81.61 °, γ = 89.95 °
Li ×1 at 0.3473 0.9122 0.3101
Li ×1 at 0.0742 0.7838 0.8473
Li ×1 at 0.7874 0.6482 0.4244
Li ×1 at 0.5018 0.5105 0.9968
Li ×1 at 0.2148 0.3641 0.5681
Li ×1 at 0.9277 0.2152 0.1488
Li ×1 at 0.6463 0.0801 0.6925
Li ×1 at 0.7165 0.8697 0.5698
Mn ×1 at 0.9966 0.9890 0.0062
Mn ×1 at 0.5735 0.2894 0.8524
Co ×1 at 0.4242 0.7038 0.1529
Co ×1 at 0.1525 0.6035 0.6928
Co ×1 at 0.8585 0.4249 0.2868
Co ×1 at 0.2920 0.1406 0.4278
O ×1 at 0.4744 0.1054 0.0508
O ×1 at 0.1856 0.9910 0.6182
O ×1 at 0.8925 0.8029 0.2158
O ×1 at 0.6025 0.6729 0.7922
O ×1 at 0.3305 0.5286 0.3425
O ×1 at 0.0364 0.3739 0.9265
O ×1 at 0.7686 0.2512 0.4782
O ×1 at 0.2471 0.7417 0.5042
O ×1 at 0.9523 0.6000 0.0969
O ×1 at 0.6663 0.4519 0.6658
O ×1 at 0.3869 0.3207 0.2314
O ×1 at 0.1059 0.1914 0.7881
O ×1 at 0.8143 0.0516 0.3597
O ×1 at 0.5234 0.8817 0.9529
Volume 117.0 Å³ per formula unit, formation energy -1.849 eV/atom

Tl2Ba2Mg2Co3O10
Space group Cm (No. 8), 38 atoms in the conventional cell
Cell: a = 5.380 Å, b = 35.020 Å, c = 3.801 Å, β = 134.56 °
Ba ×4 at 0.0306 0.1396 0.0081
Mg ×4 at 0.5569 0.4553 0.0578
Tl ×4 at 0.5940 0.2180 0.0720
Co ×4 at 0.0358 0.4210 0.0182
Co ×2 at 0.1429 0.5000 0.2295
O ×4 at 0.0286 0.4213 0.5097
O ×4 at 0.0202 0.3414 0.9972
O ×4 at 0.5342 0.4213 0.5104
O ×4 at 0.4409 0.2771 0.9159
O ×2 at 0.6591 0.5000 0.8044
O ×2 at 0.2035 0.5000 0.8043
Volume 255.1 Å³ per formula unit, formation energy -1.739 eV/atom

LiSb3TeClO6
Space group Cm (No. 8), 24 atoms in the conventional cell
Cell: a = 15.259 Å, b = 4.101 Å, c = 9.099 Å, β = 121.76 °
Li ×2 at 0.8636 0.5000 0.8066
Sb ×2 at 0.6684 0.5000 0.4807
Sb ×2 at 0.6642 0.5000 0.8718
Sb ×2 at 0.3473 0.5000 0.1593
Te ×2 at 0.3651 0.5000 0.5520
Cl ×2 at 0.5199 0.0000 0.5148
O ×2 at 0.7245 0.0000 0.5134
O ×2 at 0.3251 0.0000 0.5593
O ×2 at 0.3034 0.0000 0.0874

Request.
Write out the material above again, unchanged.

Reply.
## Relaxed crystal structures (calculated, from a machine-learned potential, ±0.05 eV/atom)

Mg6WC
Space group P1 (No. 1), 16 atoms in the conventional cell
Cell: a = 5.456 Å, b = 5.777 Å, c = 10.848 Å, α = 79.84 °, β = 78.35 °, γ = 64.16 °
Mg ×1 at 0.5862 0.7648 0.5086
Mg ×1 at 0.5525 0.2604 0.5922
Mg ×1 at 0.8239 0.2994 0.0548
Mg ×1 at 0.9099 0.8163 0.9237
Mg ×1 at 0.0506 0.8062 0.6557
Mg ×1 at 0.9615 0.3207 0.7496
Mg ×1 at 0.4121 0.3306 0.8764
Mg ×1 at 0.3634 0.8239 0.0537
Mg ×1 at 0.0898 0.8947 0.3397
Mg ×1 at 0.1239 0.3265 0.4462
Mg ×1 at 0.1456 0.4486 0.1805
Mg ×1 at 0.6272 0.9433 0.2280
W ×1 at 0.4680 0.8468 0.7784
W ×1 at 0.6144 0.4271 0.3146
C ×1 at 0.6588 0.5754 0.8965
C ×1 at 0.6122 0.1152 0.4014
Volume 149.9 Å³ per formula unit, formation energy 0.287 eV/atom

Dy3Fe2Si3
Space group Cmcm (No. 63), 32 atoms in the conventional cell
Cell: a = 4.081 Å, b = 10.440 Å, c = 13.586 Å
Dy ×8 at 0.0000 0.4193 0.1127
Dy ×4 at 0.5000 0.3662 0.7500
Fe ×8 at 0.5000 0.2153 0.4197
Si ×8 at 0.0000 0.1212 0.0399
Si ×4 at 0.0000 0.1755 0.7500
Volume 144.7 Å³ per formula unit, formation energy -0.677 eV/atom

SrMg14Cd
Space group P-6m2 (No. 187), 16 atoms in the conventional cell
Cell: a = 6.541 Å, c = 10.450 Å
Sr ×1 at 0.0000 0.0000 0.0000
Mg ×3 at 0.0144 0.5072 0.0000
Mg ×3 at 0.9912 0.4956 0.5000
Mg ×6 at 0.1683 0.8317 0.2643
Mg ×2 at 0.6667 0.3333 0.2399
Cd ×1 at 0.0000 0.0000 0.5000
Volume 387.1 Å³ per formula unit, formation energy 0.032 eV/atom
Same arrangement of atoms: Mg14HfAl, Mg14HfBi, Mg14CeHf, Mg14AlSi

Li4Co2MnO7
Space group P1 (No. 1), 28 atoms in the conventional cell
Cell: a = 2.820 Å, b = 9.498 Å, c = 9.638 Å, α = 66.68 °, β = 81.61 °, γ = 89.95 °
Li ×1 at 0.3473 0.9122 0.3101
Li ×1 at 0.0742 0.7838 0.8473
Li ×1 at 0.7874 0.6482 0.4244
Li ×1 at 0.5018 0.5105 0.9968
Li ×1 at 0.2148 0.3641 0.5681
Li ×1 at 0.9277 0.2152 0.1488
Li ×1 at 0.6463 0.0801 0.6925
Li ×1 at 0.7165 0.8697 0.5698
Mn ×1 at 0.9966 0.9890 0.0062
Mn ×1 at 0.5735 0.2894 0.8524
Co ×1 at 0.4242 0.7038 0.1529
Co ×1 at 0.1525 0.6035 0.6928
Co ×1 at 0.8585 0.4249 0.2868
Co ×1 at 0.2920 0.1406 0.4278
O ×1 at 0.4744 0.1054 0.0508
O ×1 at 0.1856 0.9910 0.6182
O ×1 at 0.8925 0.8029 0.2158
O ×1 at 0.6025 0.6729 0.7922
O ×1 at 0.3305 0.5286 0.3425
O ×1 at 0.0364 0.3739 0.9265
O ×1 at 0.7686 0.2512 0.4782
O ×1 at 0.2471 0.7417 0.5042
O ×1 at 0.9523 0.6000 0.0969
O ×1 at 0.6663 0.4519 0.6658
O ×1 at 0.3869 0.3207 0.2314
O ×1 at 0.1059 0.1914 0.7881
O ×1 at 0.8143 0.0516 0.3597
O ×1 at 0.5234 0.8817 0.9529
Volume 117.0 Å³ per formula unit, formation energy -1.849 eV/atom

Tl2Ba2Mg2Co3O10
Space group Cm (No. 8), 38 atoms in the conventional cell
Cell: a = 5.380 Å, b = 35.020 Å, c = 3.801 Å, β = 134.56 °
Ba ×4 at 0.0306 0.1396 0.0081
Mg ×4 at 0.5569 0.4553 0.0578
Tl ×4 at 0.5940 0.2180 0.0720
Co ×4 at 0.0358 0.4210 0.0182
Co ×2 at 0.1429 0.5000 0.2295
O ×4 at 0.0286 0.4213 0.5097
O ×4 at 0.0202 0.3414 0.9972
O ×4 at 0.5342 0.4213 0.5104
O ×4 at 0.4409 0.2771 0.9159
O ×2 at 0.6591 0.5000 0.8044
O ×2 at 0.2035 0.5000 0.8043
Volume 255.1 Å³ per formula unit, formation energy -1.739 eV/atom

LiSb3TeClO6
Space group Cm (No. 8), 24 atoms in the conventional cell
Cell: a = 15.259 Å, b = 4.101 Å, c = 9.099 Å, β = 121.76 °
Li ×2 at 0.8636 0.5000 0.8066
Sb ×2 at 0.6684 0.5000 0.4807
Sb ×2 at 0.6642 0.5000 0.8718
Sb ×2 at 0.3473 0.5000 0.1593
Te ×2 at 0.3651 0.5000 0.5520
Cl ×2 at 0.5199 0.0000 0.5148
O ×2 at 0.7245 0.0000 0.5134
O ×2 at 0.3251 0.0000 0.5593
O ×2 at 0.3034 0.0000 0.0874